December 8, 2020 12.31 pm This story is over 42 months old

Barry Turner: No deal is a bad deal

Why sovereignty is no substitute for prosperity

The marathon soap series that Brexit has become is approaching its final episode. Boris will meet with Ursula von der Leyen in one final showdown before the studio lights go out and the cast find themselves in the finest acting tradition ‘between jobs’.

Three issues remain apparently immovable and unstoppable: fish, sovereignty and arbitration.

The problem with the British interpretation of sovereignty is it is still associated with sovereignty of empire rather than nation.

It is incredible that over half a century after the empire finally withered away that many British people still think of it as a wonderful legacy the world inherited.

In a state inculcated with the notion that its influence should be paramount globally the idea that the UK should compromise on any form of control is difficult for many to swallow. This was always the problem Britain had while a member of the EU and the mainstay of the Brexit chauvinism itself.

It is absolutely fascinating that the arch no-deal Brexiteers think that leaving under WTO rules somehow protects this ideology. It is absolutely the opposite.

Outside the EU with no free trade agreement the UK will have to negotiate every aspect of trade individually. The WTO is not about access to markets but about conduct within them. Without a deal there is no guarantee of access at all.

Every time the UK wants to trade it will be faced with a never ending set of negotiations that will inevitably require compromises.

This will not place the UK in a stronger negotiating position, it will allow the enormously powerful EU bureaucracy to deal with it an argument at a time. Inevitably there will be more compromises this way than those required by the deal.

The obvious first casualty of the no-deal Brexit is one so close to the Brexiteers’ hearts. Currently the EU states buy most of the fish landed by UK vessels. How long do the UK government think it will take the EU to find alternatives? With no deal, no EU state will be obliged to buy the fish at all.

The level playing field is another. With no deal, the EU will be perfectly equipped to obstruct trade with companies that are state subsidised, the WTO itself allows that if the subsidy gives an unfair advantage, countries affected may impose a tariff known as a countervailing duty.

This would have the intended effect of making the subsidy pointless. In fact, worse than pointless since the UK taxpayer would be paying for the state aid directly. More to the point, this would be a continuing process, every time the UK government handed out state aid there would need to be further tortuous negotiation.

The problem of an adjudicator to replace the European Court of Justice will in a no deal situation result in the WTO adopting that role.

The WTO is concerned with a much larger level playing field than that occupying the minds of the UK government. It is not only the economies of the UK and EU that will be damaged by no deal, but those of developing countries too. The WTO is highly unlikely to favour the UK in arbitration if the UK is the source of the problem.

The very idea that the WTO is a safety net is quite absurd. With the global re-engagement of the US following the victory of Joe Biden in last month’s election, the WTO cannot be relied upon to take Britain’s side in every trade dispute that a no deal might bring.

Trump went out of his way to weaken the WTO, a rejuvenated organisation with a fully staffed appellate court facilitated by the Biden administration is not going to be guaranteed to protect the UK’s insular interests.

So that brings us back to sovereignty. Should the UK/EU trade negotiations fail, a dispute at the WTO tribunal is only a matter of time. If the UK loses such a dispute, then it will only have two choices. Gracefully concede, which of course involves conceding sovereignty over the decision to the WTO, or perhaps someone might want to start a new campaign to exit the WTO too.

We have all just witnessed the demise of the short lived America First experiment. Slamming the door on global cooperation for the sake of some half-baked idea of being great again ended in abject failure.

Boris Johnson learned a lot from Donald Trump during the latter’s one term presidency. Let’s hope he recognises that the strongest lesson of all comes from the way Trump’s pipe dream ended.

Barry Turner is a Senior Lecturer in War Reporting and Human Rights and a member of the Royal United Services Institute.

Exercise.
Write out the material further on again, unchanged.

Given.
~~~
**Geometry and vibrations (calculated, gas phase, Å, at the energy minimum)**

O=[N+]([O-])[C@H]1CCC[C@@H](S)O1, C5H9NO3S:

Frequencies (harmonic, cm-1): 31, 103, 131, 157, 220, 269, 294, 336, 353, 385, 464, 507, 575, 696, 743, 782, 866, 879, 900, 938, 958, 980, 1034, 1065, 1105, 1151, 1160, 1204, 1230, 1291, 1310, 1322, 1336, 1377, 1384, 1388, 1393, 1415, 1479, 1490, 1503, 1628, 2701, 2997, 3034, 3048, 3050, 3059, 3100, 3114, 3121
Zero-point energy: 93.0 kcal/mol
Entropy at 298.15 K (vibrations below 60 cm^-1 counted as 60): 407.5 J/(mol K)
Rotational constants (GHz): 1.941, 0.750, 0.590

19
C5H9NO3S
C 0.921 -0.838 0.589
C -1.481 -0.138 0.647
H -0.744 -2.027 -0.076
C -0.519 -1.320 0.727
O 2.656 1.644 -0.284
H -1.420 0.072 -1.498
H -0.648 -1.854 1.667
H 0.893 -0.590 -1.570
C -1.209 0.676 -0.606
O 0.154 1.099 -0.643
H -2.516 -0.473 0.636
N 2.419 0.556 -0.764
H 1.198 -0.211 1.438
H 1.621 -1.670 0.523
H -1.972 2.626 0.428
O 3.231 -0.197 -1.286
S -2.257 2.121 -0.778
C 1.020 0.008 -0.665
H -1.348 0.515 1.513

O=[N+]([O-])[C@H]1CCC[C@@H](c2ccccc2)O1, C11H13NO3:

Frequencies (harmonic, cm-1): 24, 37, 69, 82, 120, 190, 230, 276, 283, 297, 357, 391, 408, 462, 520, 541, 579, 627, 646, 697, 711, 765, 769, 830, 862, 868, 887, 917, 933, 949, 975, 991, 1009, 1014, 1020, 1050, 1070, 1090, 1118, 1142, 1170, 1175, 1198, 1201, 1229, 1244, 1290, 1317, 1323, 1336, 1348, 1363, 1376, 1384, 1395, 1408, 1420, 1479, 1488, 1490, 1503, 1535, 1626, 1635, 1656, 2974, 3031, 3043, 3044, 3056, 3097, 3101, 3120, 3166, 3184, 3194, 3204, 3211
Zero-point energy: 144.1 kcal/mol
Entropy at 298.15 K (vibrations below 60 cm^-1 counted as 60): 470.5 J/(mol K)
Rotational constants (GHz): 1.268, 0.341, 0.292

28
C11H13NO3
C 0.401 1.837 -2.889
C -1.801 2.498 -2.179
C 0.472 0.928 -1.839
C -1.732 1.586 -1.132
C 0.019 0.588 1.472
H 1.077 -2.360 2.930
O 1.195 -4.324 0.955
N 1.346 -3.243 0.403
H -0.517 -2.641 1.082
H 1.231 1.927 -3.575
H -0.810 -0.761 2.931
C -0.595 0.801 -0.953
O 0.347 -1.208 -0.120
H -1.512 -0.521 0.447
C -0.732 2.626 -3.060
C 0.439 -2.145 0.897
H -2.569 1.482 -0.453
H 0.984 1.033 1.219
H -0.661 1.399 1.736
C 1.032 -1.578 2.174
C 0.175 -0.399 2.622
H -0.784 3.331 -3.876
C -0.513 -0.120 0.231
O 2.177 -2.980 -0.443
H 2.047 -1.244 1.952
H -2.688 3.100 -2.312
H 0.625 0.082 3.489
H 1.346 0.305 -1.710

O[C@H]1CCC[C@@H](C(F)(F)F)O1, C6H9F3O2:

Frequencies (harmonic, cm-1): 60, 106, 148, 169, 252, 294, 305, 324, 360, 412, 442, 499, 527, 543, 575, 629, 708, 843, 861, 897, 935, 945, 983, 1068, 1092, 1133, 1142, 1162, 1194, 1200, 1221, 1238, 1286, 1308, 1318, 1344, 1359, 1378, 1386, 1411, 1449, 1476, 1487, 1493, 1509, 2944, 2993, 3032, 3060, 3060, 3100, 3116, 3119, 3830
Zero-point energy: 98.2 kcal/mol
Entropy at 298.15 K (vibrations below 60 cm^-1 counted as 60): 408.9 J/(mol K)
Rotational constants (GHz): 1.895, 0.768, 0.623

20
C6H9F3O2
C -0.793 -0.672 1.194
C 1.511 0.176 0.819
H -2.456 -1.588 1.416
F -0.593 -0.225 -2.904
C 0.674 -0.957 1.405
H 2.571 -0.060 0.887
F -2.201 1.000 -2.168
O -1.078 -0.477 -0.186
C -0.882 0.817 -2.127
H 1.379 -0.428 -1.251
C -0.387 0.635 -0.707
H 1.351 1.087 1.402
C 1.118 0.432 -0.633
H 1.630 1.307 -1.030
F -0.308 1.900 -2.671
O -1.534 -1.759 1.623
H 0.896 -1.902 0.907
H -0.672 1.548 -0.166
H 0.863 -1.080 2.470
H -1.088 0.248 1.723

O[C@H]1CCC[C@H](F)O1, C5H9FO2:
~~~

Solution.
**Geometry and vibrations (calculated, gas phase, Å, at the energy minimum)**

O=[N+]([O-])[C@H]1CCC[C@@H](S)O1, C5H9NO3S:

Frequencies (harmonic, cm-1): 31, 103, 131, 157, 220, 269, 294, 336, 353, 385, 464, 507, 575, 696, 743, 782, 866, 879, 900, 938, 958, 980, 1034, 1065, 1105, 1151, 1160, 1204, 1230, 1291, 1310, 1322, 1336, 1377, 1384, 1388, 1393, 1415, 1479, 1490, 1503, 1628, 2701, 2997, 3034, 3048, 3050, 3059, 3100, 3114, 3121
Zero-point energy: 93.0 kcal/mol
Entropy at 298.15 K (vibrations below 60 cm^-1 counted as 60): 407.5 J/(mol K)
Rotational constants (GHz): 1.941, 0.750, 0.590

19
C5H9NO3S
C 0.921 -0.838 0.589
C -1.481 -0.138 0.647
H -0.744 -2.027 -0.076
C -0.519 -1.320 0.727
O 2.656 1.644 -0.284
H -1.420 0.072 -1.498
H -0.648 -1.854 1.667
H 0.893 -0.590 -1.570
C -1.209 0.676 -0.606
O 0.154 1.099 -0.643
H -2.516 -0.473 0.636
N 2.419 0.556 -0.764
H 1.198 -0.211 1.438
H 1.621 -1.670 0.523
H -1.972 2.626 0.428
O 3.231 -0.197 -1.286
S -2.257 2.121 -0.778
C 1.020 0.008 -0.665
H -1.348 0.515 1.513

O=[N+]([O-])[C@H]1CCC[C@@H](c2ccccc2)O1, C11H13NO3:

Frequencies (harmonic, cm-1): 24, 37, 69, 82, 120, 190, 230, 276, 283, 297, 357, 391, 408, 462, 520, 541, 579, 627, 646, 697, 711, 765, 769, 830, 862, 868, 887, 917, 933, 949, 975, 991, 1009, 1014, 1020, 1050, 1070, 1090, 1118, 1142, 1170, 1175, 1198, 1201, 1229, 1244, 1290, 1317, 1323, 1336, 1348, 1363, 1376, 1384, 1395, 1408, 1420, 1479, 1488, 1490, 1503, 1535, 1626, 1635, 1656, 2974, 3031, 3043, 3044, 3056, 3097, 3101, 3120, 3166, 3184, 3194, 3204, 3211
Zero-point energy: 144.1 kcal/mol
Entropy at 298.15 K (vibrations below 60 cm^-1 counted as 60): 470.5 J/(mol K)
Rotational constants (GHz): 1.268, 0.341, 0.292

28
C11H13NO3
C 0.401 1.837 -2.889
C -1.801 2.498 -2.179
C 0.472 0.928 -1.839
C -1.732 1.586 -1.132
C 0.019 0.588 1.472
H 1.077 -2.360 2.930
O 1.195 -4.324 0.955
N 1.346 -3.243 0.403
H -0.517 -2.641 1.082
H 1.231 1.927 -3.575
H -0.810 -0.761 2.931
C -0.595 0.801 -0.953
O 0.347 -1.208 -0.120
H -1.512 -0.521 0.447
C -0.732 2.626 -3.060
C 0.439 -2.145 0.897
H -2.569 1.482 -0.453
H 0.984 1.033 1.219
H -0.661 1.399 1.736
C 1.032 -1.578 2.174
C 0.175 -0.399 2.622
H -0.784 3.331 -3.876
C -0.513 -0.120 0.231
O 2.177 -2.980 -0.443
H 2.047 -1.244 1.952
H -2.688 3.100 -2.312
H 0.625 0.082 3.489
H 1.346 0.305 -1.710

O[C@H]1CCC[C@@H](C(F)(F)F)O1, C6H9F3O2:

Frequencies (harmonic, cm-1): 60, 106, 148, 169, 252, 294, 305, 324, 360, 412, 442, 499, 527, 543, 575, 629, 708, 843, 861, 897, 935, 945, 983, 1068, 1092, 1133, 1142, 1162, 1194, 1200, 1221, 1238, 1286, 1308, 1318, 1344, 1359, 1378, 1386, 1411, 1449, 1476, 1487, 1493, 1509, 2944, 2993, 3032, 3060, 3060, 3100, 3116, 3119, 3830
Zero-point energy: 98.2 kcal/mol
Entropy at 298.15 K (vibrations below 60 cm^-1 counted as 60): 408.9 J/(mol K)
Rotational constants (GHz): 1.895, 0.768, 0.623

20
C6H9F3O2
C -0.793 -0.672 1.194
C 1.511 0.176 0.819
H -2.456 -1.588 1.416
F -0.593 -0.225 -2.904
C 0.674 -0.957 1.405
H 2.571 -0.060 0.887
F -2.201 1.000 -2.168
O -1.078 -0.477 -0.186
C -0.882 0.817 -2.127
H 1.379 -0.428 -1.251
C -0.387 0.635 -0.707
H 1.351 1.087 1.402
C 1.118 0.432 -0.633
H 1.630 1.307 -1.030
F -0.308 1.900 -2.671
O -1.534 -1.759 1.623
H 0.896 -1.902 0.907
H -0.672 1.548 -0.166
H 0.863 -1.080 2.470
H -1.088 0.248 1.723

O[C@H]1CCC[C@H](F)O1, C5H9FO2: